Visual Studio JIT Debugger hangs - visual-studio

I've always used System.Diagnostics.Debugger.Launch() as a quick way to debug web services. I get a dialog asking me to choose a debugger, I pick "New instance of Visual Studio" and it fires up VS and lets me step through the code.
That has suddenly stopped working. Now I get the dialog, and choose Visual Studio, and the VS splash screen appears, and then it just hangs. The dialog window says "Not Responding" and I have to force it to close. Even then, a VS instance is left hanging around in Task Manager and I have to kill it manually.
I've tried repairing Visual Studio, and uninstalling and reinstalling Visual Studio, and nothing fixes it.
In desperation, I completely flattened my PC and reinstalled everything from scratch. It lasted about a day and then JIT debugging started hanging again. I was on Windows 10 and Visual Studio 17.4.1 before, and I'm on Windows 11 and Visual Studio 17.4.2 now.
To make sure that it's not a problem with some particular code, I created a one-line console app System.Diagnostics.Debugger.Launch(); and that crashes just the same.
Has anybody experienced anything similar, or have any idea what could be going wrong?

I don't know why that fails, but I suggest to attach to a running instance of Visual Studio instead. Start Visual Studio first, and then when the "launch debugger" window appears, select the running VS instance. Preferably, you should even open the correct solution/project first. If you attach to that instance, all your source code and the project structure is available for debugging.
Another alternative: Instead of using Debugger.Launch(), use a code snipped such as
while (!Debugger.IsAttached)
at the beginning of your program and attach the debugger from within Visual Studio (using the menu option Debug->Attach to process)

I had the same exact problem and after updated to VS version 17.4.4 the issue disappeared. All good now.


Visual Studio hangs at Review Solution Actions dialog

When trying to open an older C++ project in Visual Studio 2019 Professional, I keep getting this "Review Solution Actions" dialog that hangs Visual Studio.
I've tried starting in safe mode and resetting my user settings but neither of those have done anything.
Once this dialog shows up it just hangs here and I cannot focus on this dialog or Visual Studio. It's as functional as the image of it posted in this question.
I can successfully "End Task" in Task Manager (as opposed to killing the process) so it's still doing something in the Windows message loop (and redrawing)-- but strangely won't obtain focus or allow drags. Haven't seen that before.
Is there a way to retarget this project via the command line? Is there something else I can do?
Version: VisualStudio.16.Release/16.4.5+29806.167
Updating to 16.5.2 resolved this, thankfully.

Visual Studio Hangs in debug?

For the past couple of days, Visual Studio 2012 and 2013 have been hanging during debug mode. Most of the time, i dont get this issue until further into my project. When i press the Start Button, everything continues as normal, but then hangs with this message at the bottom of visual Studio statusBar.
Inside Task Manager, when i try to force taskkill, or end process/process tree, this continues to stay present in my running processes.
Even after a reinstall, nothing seems to help it. I did see somewhere on the Microsoft Developer forums where a person was told it was something to do with the windows sybmol server?. What do i need to do to fix this issue i am having?
After this occurs once, i am forced to reboot my computer. Even if i open Visual Studio after this happens, it still has the same issue.

How to close a crashed Visual Studio debugger?

I feel pretty ridiculous having to ask this, but is there an easy way to close Visual Studio while it's debugging?
I'm debugging my application, and when switching to full screen it crashes. I am unable to alt-tab to visual studio to stop the debugger, and I'm unable to pull any other windows on top of the full screen application.
I can, however, see the start bar. I can right click on visual studio and click close, but it does nothing (same goes for the debugging application).
I'm unable to get the task manager to show in front of the full screen application.. However, I'm on Windows 8 and I've noticed the Metro interface still works (and all metro apps). If I could find a little command prompt metro app I'm sure I could get around this, but I'm unable to.
Is there an easier way to resolve the issue without having to restart my pc each time I crash?
Almost forgot to mention, I'm on Visual Studio 2013
Edit: Forgot to mention, I'm programming on-the-go on a laptop; I only have the one monitor for this situation
I found a solution:
I can toggle focus to Visual Studio via Windows' Alt-Tab hotkey. This won't bring up Visual Studio, though.
Usually the problem is an unhandled exception, which requires me to hit "break." Since I gave Visual Studio focus, I can hit enter to select break.
I then use the Shift+F5 hotkey to stop the debugger
You might be able to use Developer Command Prompt - see MDbg.exe (.NET Framework Command-Line Debugger) to debug and kill your process

Visual Studio 2010 hangs on attach to process / debugging

Whenever I try to debug a Visual Studio 2010 web project, VS hangs, and ultimately crashes. This happens if I try to start the project using F5, or through Attach to Process, before the process list even appears.
Hitting F5 in, for example, a Windows Form project works fine, but attach to process fails here too.
Any ideas on what can be causing this? Obviously attaching to the devenv.exe process won't work as I can't get the Attach to Process dialog to appear...
Oh, running W7 (x64), VS2010 SP1 (had same problems without SP1)
In Solution Explorer there is a Show All Files icon (highlighted in the photo below):
Make sure it's turned off,
When It's turned on, Visual Studio tries to index all the files in the solution and if you have a giant Solution it could take forever!
I hope this has helped someone :)
Have you recently installed Mono and/or Mono Tools for VS2010?
I found that to be the problem it my case. Not sure why, but it somehow got in the way.
In my case hangs when executable type was not correctly set, ex. Managed v4.0 and trying to attach to Native.

What follows is numbers from a calculation that someone left in the text.
'''
# Computed vibrations (isolated molecules, harmonic)

## Sc1cccnc1-c1ccco1, C9H7NOS

Vibrational wavenumbers, cm⁻¹: 13, 87, 143, 165, 185, 262, 292, 330, 425, 461, 502, 527, 604, 645, 667, 744, 768, 773, 804, 841, 895, 897, 927, 946, 955, 991, 1026, 1058, 1066, 1105, 1127, 1158, 1189, 1239, 1241, 1280, 1343, 1420, 1454, 1470, 1531, 1590, 1622, 1630, 2761, 3176, 3181, 3214, 3264, 3289, 3295
Zero-point energy: 3.755 eV
Entropy at 298.15 K (vibrations below 60 cm^-1 counted as 60): 414.2 J/(mol K)
Rotational constants (GHz): 1.403, 0.692, 0.464

## Sc1cccnc1[C@H]1CO1, C7H7NOS

Vibrational wavenumbers, cm⁻¹: 62, 111, 163, 188, 247, 294, 336, 404, 447, 500, 538, 612, 684, 771, 805, 814, 858, 914, 952, 967, 997, 1013, 1066, 1088, 1104, 1154, 1160, 1170, 1228, 1252, 1287, 1302, 1415, 1472, 1490, 1535, 1605, 1620, 2702, 3127, 3134, 3182, 3192, 3212, 3228
Zero-point energy: 3.435 eV
Entropy at 298.15 K (vibrations below 60 cm^-1 counted as 60): 390.6 J/(mol K)
Rotational constants (GHz): 1.553, 1.177, 0.697

## Sc1ncccc1C1CC1, C8H9NS

Vibrational wavenumbers, cm⁻¹: 62, 112, 151, 185, 274, 321, 331, 413, 454, 481, 529, 586, 682, 763, 781, 796, 817, 837, 906, 927, 943, 966, 992, 1057, 1065, 1082, 1091, 1117, 1130, 1157, 1202, 1204, 1236, 1276, 1294, 1395, 1439, 1473, 1488, 1516, 1607, 1630, 2713, 3146, 3148, 3153, 3180, 3188, 3212, 3235, 3248
Zero-point energy: 4.091 eV
Entropy at 298.15 K (vibrations below 60 cm^-1 counted as 60): 392.2 J/(mol K)
Rotational constants (GHz): 1.577, 1.143, 0.692
'''
(end of the data)

Visual Studio 2008 crashes and has to be restarted when I start the debugger

My Visual Studio crashes each time I try to debug my application.
I've been working on this application for months and only now has this issue come up. I've tried rebooting to no avail.
When I press F5, Visual Studio immediately freezes up and displays no error message. I also get the exact same behavior when I use the "Attach to Process" option to start the debugger.
The problem happens only with a particular application I'm working on. If I create a new project, I can debug that project, but as soon as I open up my original project, it's the same story all over again.
Also, I should point out that the "development server" icons appear in the System tray and do not disappear after the frozen Visual Studio 2008 is terminated.
Has anyone else encountered this?
I had the sysadmin re-install VS2k8 for me. That fixed the problem.
For some odd reason, the uninstall process took a very long time that surprised even the sysadmin who uninstalled and reinstalled it for me. I wonder if that could have anything to do with the problem.
Anyhow, the reinstall got me up and running again.
